Tags Resignation

Tag: resignation

Parliament has unexpectedly announced that they will hold a session at 17:00

The Parliament of the Republic of Macedonia suddenly scheduled a session for 17:00 and on the agenda are three laws. The first item is a draft-law on amending the Law on Agriculture and Rural Development, through a shortened procedure. The second is the draft-law on amending and supplementing the Law on Execution of Sanctions, through a shortened procedure, and...

Zaev: Gruevski admits that he is the cause of the political crisis

Today’s statement by Nikola Gruevski is a direct admission that because of him and his party, key parts of the Przhino Agreement have yet to be fulfilled and that he is the cause of the political crisis in Macedonia, said SDSM leader Zoran Zaev in today’s press statement in response to the Prime Minister speech, in which he announced...

Tomorrow Gruevski will submit his resignation to the Parliament

Tonight Prime Minister Nikola Gruevski in a public address, announced that tomorrow morning he will submit his resignation to the President of Parliament Trajko Veljanoski. “Tomorrow I will send a letter to the President of Parliament with my resignation as the president of the Government which will be activated 100 days before the election. This resignation represents the strength of...

If elections take place on April 24, the Prime Minister needs to resign by tomorrow the latest

On January the 3rd, the Prime Minister announced that he would resign before January the 15th in order to fulfil the Przhino Agreement. "In accordance with the agreement, on January the 15th a new government with a Prime Minister will be elected for the conduct of parliamentary elections. Previously, of course, I will resign, and as for who will be...

SDSM registered the domain “zbogumnikola.mk”, but MARNET sold it to someone else

SDSM registered a website www.zbogumnikola.com (which translates to FarewellNikola.com). The website counts the days to Prime Minister Nikola Gruevski resignation, this information was reported today by the Deputy Minister of Information Society, Alexander Kiracovski. Kiracovski said that the SDSM applied to MARNET to register the website which should be called "Farewell Nikola". Three hours later they received information that the name...

Gruevski ‘mistakenly’ stated his “resignation” instead of “stepping down”

Six months after the Przhino Agreement, Prime Minister Nikola Gruevski yesterday for the first time used the term "resignation" which, according to the Agreement should be submitted before January 15, when the Provisional Government should be elected, which is 100 days before the elections in April. Gruevski's vocabulary and terms have changed as the date for the election of the...

Gruevski has confirmed his resignation – he shall step down before January 15

Today, Prime Minister Gruevski announced that he would resign before January 15 in order to fulfill the Przhino Agreement. “In accordance with the agreement, on 15 January a new government will be elected with a new Prime Minister for the conduct of elections. Of course, before my resignation, VMRO-DPMNE will announce who will be President of the Provisional Government when they have decided. That...

LDP: Before Janeva starts the investigation, Major Taleski should resign

Before the investigation began from the Special Prosecutor's Office, in Bitola's Municipality the opposition LDP (Liberal Democratic Party) are demanding for Major Vladimir Taleski's resignation. Referring to the news that the Special Prosecutor,  Katica Janeva will begin work on the first five items related to the "bombs", the Liberal Democrats believe that leaving the Major of Bitola to head the...

SDSM want Major Koce Trajanovski to resign and new elections to be held the position for Major

Koce Trajanovski and VMRO-DPMNE do not work for the interest of the citizens, and that's us only one solution: the resignation of Koce Trajanovski and new elections for the Mayor of Skopje, said Damijan Mancevski, SDSM Vice President and Coordinator of the Group of SDSM and coalition partners of the City Council at today's press conference. “Nikola Gruevski and Koce...

The opposition have filed a motion against Health Minister Nikola Todorov

"The parliamentary group of SDSM and its coalition parties filed a proposal for the dismissal of Nikola Todorov, the Minister of Health. We demand accountability from Nikola Todorov for all of the systemic problems and the overall chaos in our Health Care which resulted in tragic consequences for citizens and patients ", said Jagoda Shahpaska, a lawmaker from the...

Liberal Party: Todorov should resign immediately

Four deaths in four days in the public health institutions confirms the absence of a quality system, or control in the public health sector, these issues are the cause of such tragedies, according to the Liberal Party they require the Minister of Health, Nikola Todorov to immediately resign. "The Liberal Party yesterday pointed out that the whole health care system...

From today, every day at 18:00 o’clock, ‘Enough!’ protests will be held in front of the Government building

Starting from today, every day from 18:00 o'clock, protests will be held in front of the Government building under the slogan “Enough!” Citizens are calling on the authorities to take responsibility for the lives lost on the streets and in the hospitals. “Enough of the serial killings in our hospitals and on our streets! We have the right to live, you...

New leadership meeting to be held tomorrow

Tomorrow, leaders of political parties will once again try to bridge differences for exiting the political crisis. As announced, new leadership meeting will be held tomorrow in Skopje, but, according to previous statements of the political parties, it is unlikely that an agreement will be reached. One of the key issues on which the parties have so far failed to...

Hitting pans and pots, protesters demanded Gruevski’s resignation

Several hundred citizens, activists, people from the opposition tonight through peaceful, but noisy protest outside the home of Prime Minister Nikola Gruevski called for him to resign and allow holding elections that will be organized by a transitional government, in which he won’t participate. "Equipped" with pots, pans, drums and horns, protesters started their march from Kliment Ohridski Boulevard, close...

SDSM welcomed Hahn’s effort to resolve the crisis

The views of SDSM on the occasion of the held meeting are presented in the statements of party functionaries and official declarations of the party, SDSM reacts in a statement. The party says that the course and outcome of the leadership meeting held in Brussels caused various comments, speculations and misinformation in the media and the public in Macedonia. "Once...

Announcement for all-night protests in Bitola for the resignation of Mayor Taleski

Bitola citizens announce that all-night protests in front of the Municipality of Bitola, which will last until Mayor Vladimir Taleski resigns, will start next week. Revolted by the unfulfilled promises of Taleski that citizens will have accurate and timely information on what kind of air they breathe and who are the primary polluters of ambient air in the city, members...

What did the new candidate for head of MOI Chavkov talked about with Jankuloska?

Mitko Chavkov Prime Minister Nikola Gruevski's proposal as new Interior Minister, who will assume the post of Gordana Jankuloska, was also mentioned in the 27th "bomb" of Zoran Zaev. When he announced the conversations, Zaev said they are evidence of who and how the wiretapping was carried out. Here's the conversation. Conversation between Gordana Jankuloska and Mitko Chavkov. Chavkov: Hello? Jankuloska: Hello, good evening...

SEC to dismiss the chairman of MEC Center

The text is interrupted here by a data listing:
+++
# Computed electron affinities of radicals (gas phase, 298.15 K, machine-learned potential, ±2 kJ/mol)

| radical | anion | electron affinity (kJ/mol) |
| --- | --- | --- |
| CN(C)[CH]C(=O)N(C)CB(O)O | CN(C)[CH-]C(=O)N(C)CB(O)O | 141.9 |
| CN(C)CC(=O)N(C)CB([O])O | CN(C)CC(=O)N(C)CB([O-])O | 315.9 |
| COC(=O)[C]1COC(C(C)=O)C1 | COC(=O)[C-]1COC(C(C)=O)C1 | 196.0 |
| COC(=O)C1CO[C](C(C)=O)C1 | COC(=O)C1CO[C-](C(C)=O)C1 | 118.0 |
| [CH2]C(=O)C1CC(C(=O)OC)CO1 | [CH2-]C(=O)C1CC(C(=O)OC)CO1 | 204.4 |
| [CH2]S(=O)(=O)c1c[nH]c2cc(CC)ccc12 | [CH2-]S(=O)(=O)c1c[nH]c2cc(CC)ccc12 | 210.0 |
| CCc1ccc2c(c1)[N]C=C2S(C)(=O)=O | CCc1ccc2c(S(C)(=O)=O)c[n-]c2c1 | 322.0 |


**Calculated effects of one substituent (isolated molecules, 298.15 K, machine-learned potential, ±0.5 kcal/mol)**

Bond dissociation enthalpy

substituent	molecule	product	bond dissociation enthalpy (kcal/mol)
2-hydroxyethyl	O=CCSCCCO	O=C[CH]SCCCO + [H]	81.6
chloromethyl	O=CCSCCCl	O=C[CH]SCCCl + [H]	82.8
H	CSCC=O	CS[CH]C=O + [H]	83.0
methyl	CCSCC=O	CCS[CH]C=O + [H]	83.2
methoxycarbonyl	COC(=O)CSCC=O	COC(=O)CS[CH]C=O + [H]	83.2
tert-butyl	CC(C)(C)CSCC=O	CC(C)(C)CS[CH]C=O + [H]	83.3
isopropyl	CC(C)CSCC=O	CC(C)CS[CH]C=O + [H]	83.5
formyl	O=CCSCC=O	O=C[CH]SCC=O + [H]	83.6
4-cyanophenyl	N#Cc1ccc(CSCC=O)cc1	N#Cc1ccc(CS[CH]C=O)cc1 + [H]	84.6
methoxy	COCSCC=O	COCS[CH]C=O + [H]	85.2
fluoro	O=CCSCF	O=C[CH]SCF + [H]	85.8
methylsulfonyl	CS(=O)(=O)CSCC=O	CS(=O)(=O)CS[CH]C=O + [H]	85.9

Proton affinity

substituent	molecule	product	proton affinity (kcal/mol)
acetoxy	COCCN(C)C(=O)COC(C)=O	COCCN(C)C(=[OH+])COC(C)=O	223.5
formyl	COCCN(C)C(=O)CC=O	COCCN(C)C(=[OH+])CC=O	226.0
methyl	CCC(=O)N(C)CCOC	CCC(=[OH+])N(C)CCOC	227.2
H	COCCN(C)C(C)=O	COCCN(C)C(C)=[OH+]	227.2
propargyl	C#CCCC(=O)N(C)CCOC	C#CCCC(=[OH+])N(C)CCOC	228.5
trimethylsilyl	COCCN(C)C(=O)C[Si](C)(C)C	COCCN(C)C(=[OH+])C[Si](C)(C)C	232.1
+++

At the next session of the State Election Commission (SEC), Nikola Rilkovski, commission chairman, will initiate proceedings to dismiss Kosta Mitrovski, president of the Municipal Election Commission in Centar, who, in one of the conversations released by SDSM, tells the Minister of Transport and Communications Mile Janakieski how he managed to extract four electoral lists. In a statement after today's...

DOM demanded the resignation of the Public Prosecutor

DOM feels that political crisis requires immediate action to address the institutions and that dialogue between the government and opposition is necessary. "We believe that the outcome should start with the resignation of the Public Prosecutor, the return of the opposition in the Assembly and the election of a new prosecutor with the consensus of all political parties. Then, two...

AJM: Gruevski, Jankulovska and Mijalkov should resign

"We demand Prime Minister Nikola Gruevski, Interior Minister Gordana Jankulovska and the Director of the Security and Intelligence Service Sasho Mijalkov to resign. Regardless of who ordered wiretapping, the authorities failed to protect us," responded the Association of Journalists of Macedonia (AJM). AJM reaction follows after the press conference of Zoran Zaev, on which the leader of the opposition...